Preparations for the UN 2023 Water Conference, which will focus on reviewing implementation of the objectives of the 2018-2028 International Water Decade and help “create a consistent drumbeat” to raise attention to water, were central to the discussions at the 36th UN-Water Meeting. Among other issues, participants addressed ways to scale up country-level support and disseminate results from case studies in the context of the Global Acceleration Framework for SDG 6 (clean water and sanitation).

According to the UN-Water Briefing Note by the Earth Negotiations Bulletin (ENB), the upcoming UN 2023 Water Conference, to be held at UN Headquarters in New York, US, in March 2023, will offer a “once-in-a-generation opportunity” to catalyze action and build partnerships to achieve international water goals, including SDG 6 and its targets.

What follows is simulation data that someone left in the article.
# Guests in C50 (errors not measured), calculated

guest  energy of entering the empty cage (kJ/mol)
Ar     11
He     -7
Ne     -7

* * *

# Guests in C80 (isomer 2) (errors not measured)

guest	energy of entering the empty cage (eV)
Ar	-0.40
Br2	-0.95
C2H2	-0.67
CH4	-0.53
CO	-0.50
CO2	-0.69
Cl2	-0.88
H2	-0.21
H2O	-0.47
H2S	-0.70
HCN	-0.65
HCl	-0.61
HF	-0.36
He	-0.07
N2	-0.46
NH3	-0.54
Ne	-0.12
SO2	-0.94

* * *

# H2S inside fullerenes (errors not measured)

cage,energy of entering the empty cage (kcal/mol)
C60,-12.6
C70,-16.5
C80 (isomer 2),-16.0
C80 (isomer 4),-15.4


Enthalpies of isomers, calculated (isolated molecules, 298.15 K)

C8H7F3O2 (±1 kJ/mol)

| isomer | relative enthalpy (kJ/mol) |
| --- | --- |
| C#C[C@@H](C=C)O/C=C/OC(F)(F)F | 0 |
| C#C[C@@H](C=C)O/C=C\OC(F)(F)F | 0 |

C9H11NO2S (±1 kJ/mol)

| isomer | relative enthalpy (kJ/mol) |
| --- | --- |
| CN(/C=C/c1cccs1)CC(=O)O | 0 |
| CN(/C=C\c1cccs1)CC(=O)O | 14 |

C6H9N3OS (±2 kJ/mol)

| isomer | relative enthalpy (kJ/mol) |
| --- | --- |
| CCSc1cnc(OC)nn1 | 0 |
| CN(C)CC(=O)c1nncs1 | 3 |

C11H16O (±0.9 kJ/mol)

| isomer | relative enthalpy (kJ/mol) |
| --- | --- |
| C=C(C)[C@H]1C=C[C@@H](COC)C=C1 | 0 |
| C=C(C)[C@H]1C=C[C@H](COC)C=C1 | 1 |

C12H21ClN2O2 (±1.1 kJ/mol)

| isomer | relative enthalpy (kJ/mol) |
| --- | --- |
| CC(C)[C@@H]1[C@@H](/C=N/O)CCO[C@@H]2CCN[C@]12Cl | 0 |
| CC(C)[C@@H]1[C@@H](/C=N\O)CCO[C@H]2CCN[C@]21Cl | 1 |
| CC(C)[C@@H]1[C@@H](/C=N/O)CCO[C@H]2CCN[C@@]21Cl | 2 |
| CC(C)[C@@H]1[C@@H](/C=N\O)CCO[C@@H]2CCN[C@]12Cl | 11 |

C12H17F2N3O (±1.2 kJ/mol)

| isomer | relative enthalpy (kJ/mol) |
| --- | --- |
| FC(F)[C@@H]1C[C@@H](COc2nc[nH]n2)[C@H]2CCC[C@H]21 | 0 |
| FC(F)[C@@H]1C[C@@H](COc2nc[nH]n2)[C@@H]2CCC[C@@H]21 | 2 |
| FC(F)[C@@H]1C[C@@H](COc2nc[nH]n2)[C@@H]2CCC[C@H]21 | 25 |
| FC(F)[C@@H]1C[C@@H](COc2nc[nH]n2)[C@H]2CCC[C@@H]21 | 37 |

Addressing participants during an information session on the UN 2023 Water Conference, UN Under-Secretary-General for Economic and Social Affairs and Secretary-General for the UN 2023 Water Conference, Liu Zhenmin, reviewed proposals for the event’s themes, noting that most of them fall into one of five clusters: 1) water, climate, and disaster risk reduction (DRR); 2) water and peace and security; 3) water for agriculture and food security; 4) nature and water quality; and 5) universal access to water and sanitation.

The Netherlands and Tajikistan – the co-hosts of the UN 2023 Water Conference – confirmed that the event’s modalities will involve:

  • six plenaries during which Member States will have space to make their statements;
  • five dialogues, the themes for which will be agreed later in 2022;
  • three to five special events;
  • side events; and
  • cultural elements such as exhibitions and marathons that will lead to a global focus on water during the week of the meeting.

The co-hosts emphasized that the conference should focus on partnerships that will “work beyond the March 2023 event,” and noted that water is “both a dealbreaker for achieving the internationally agreed water-related goals and targets as well as an opportunity and dealmaker, through which a green economy can be leveraged, and a more sustainable and inclusive world achieved.”

Throughout the meeting some participants emphasized that “water is not a sector,” stressing that water as an underpinning theme should be strengthened across all sectors. At the same time, as the ENB notes, “many lamented the fragmentation of water governance across organizations, processes, and sectors.” A suggested way forward was to view fragmentation as an “opportunity to reinforce messages across sectors” and to use water as a “mode to build bridges, for instance with the climate adaptation agenda.”

The 36th UN-Water Meeting took place in person, after two years of online sessions, convening in Geneva, Switzerland, from 7-8 April 2022. [ENB UN-Water Briefing Note] [ENB Coverage of 36th UN-Water Meeting]